== Input ==
'''
Reaction thermochemistry, computed (gas phase, 298.15 K, machine-learned potential, ±2 kJ/mol)

| reaction | type | heat of reaction (kJ/mol) | ΔG (kJ/mol) |
| --- | --- | --- | --- |
| CN=C(CCl)CC(C)=O + hydroxylamine, NO = CN=C(CCl)CC(C)=NO + water, O | oxime formation | -43.0 | -33.0 |
| CN=C(CCl)CC(C)=O + methane, C = ethane, CC + CN=C(CCl)CC=O | exchange of groups with methane | 44.0 | 41.4 |
| CCC(O)CSC = CCC=CSC + water, O | loss of water | 49.6 | 0.1 |
| CCC(O)CSC + chlorine, ClCl = CCC(O)C(Cl)SC + hydrogen chloride, Cl | chlorination of a saturated carbon | -117.5 | -114.2 |

* * *

A relaxed molecule, calculated positions (Å). Atoms in the order of the SMILES, hydrogens last

C=CC/C=C/C(=C)CF:

Bonds of each atom but hydrogen, with their lengths:
C1: C2 1.331, H10 1.080, H11 1.083
C2: C1 1.331, C3 1.502, H12 1.085
C3: C2 1.502, C4 1.500, H13 1.093, H14 1.092
C4: C3 1.500, C5 1.339, H15 1.085
C5: C4 1.339, C6 1.460, H16 1.085
C6: C5 1.460, C7 1.339, C8 1.499
C7: C6 1.339, H17 1.079, H18 1.080
C8: C6 1.499, F9 1.382, H19 1.090, H20 1.091
F9: C8 1.382

Double bonds: C1=C2, C4=C5, C6=C7

Angles: C1–C2–C3 124°, C2–C3–C4 112°, C3–C4–C5 124°, C4–C5–C6 126°, C5–C6–C7 121°, C5–C6–C8 117°, C7–C6–C8 121°, C6–C8–F9 111°

atom,x (Å),y (Å),z (Å)
C1,1.557,1.636,3.065
C2,1.622,0.852,1.991
C3,0.706,-0.310,1.735
C4,-0.106,-0.109,0.490
C5,-0.025,-0.897,-0.590
C6,-0.785,-0.726,-1.825
C7,-0.634,-1.565,-2.857
C8,-1.739,0.428,-1.889
F9,-2.395,0.473,-3.105
H10,2.234,2.467,3.199
H11,0.823,1.461,3.842
H12,2.363,1.053,1.225
H13,1.291,-1.228,1.632
H14,0.046,-0.435,2.596
H15,-0.773,0.747,0.495
H16,0.656,-1.742,-0.571
H17,-1.195,-1.439,-3.770
H18,0.060,-2.390,-2.790
H19,-1.210,1.373,-1.763
H20,-2.496,0.345,-1.108
'''

== To do ==
Which lines before this have "but" in them? List them unchanged.

== Result ==
Bonds of each atom but hydrogen, with their lengths:

Wait Continues For Supreme Court Health Care Ruling

June 22, 2012

The U.S. Supreme Court did not issue a ruling Thursday in the Florida-led challenge to the 2010 federal health overhaul. That means the court will wait until the final week of its annual term to deliver the landmark ruling. The earliest justices can now rule would be Monday, though they also could release the decision later in the week.

Former Florida Attorney General Bill McCollum, joined by other states, challenged the constitutionality of the “Affordable Care Act” quickly after President Obama signed the measure into law in March 2010.

Justices heard arguments earlier this year about key parts of the law, including a requirement that most Americans buy health insurance and a planned expansion of the Medicaid program.


6 Responses to “Wait Continues For Supreme Court Health Care Ruling”

  1. David Huie Green on June 25th, 2012 10:13 am

    “the wealthy are the only people who can afford health care.”

    I’m not sure however you define wealthy, but this statement assumes none of those who are not wealthy have any form of health care. The other way of looking at it is any who have health care MUST be wealthy because only the wealthy can afford health care.

    Since there were a lot of people at the doctors’ offices, that must mean practically everybody is wealthy.

    Of course there is health care and there is health care.

    Some health care is something which can be provided with $4/month worth of medicine. Some health care would cost millions of dollars to provide. Practically everybody can afford the former form of health care, practically nobody will ever be able to afford the latter form unless ways are developed to provide it more cheaply.

    Just having somebody else pay for it is not a general solution .

    “ I totally agree that Congress and the Senate should not be given free health care at the expense of the taxpayer. How can they pass laws regarding this issue when they are not faced with it personally? “

    But the law makers make the laws and that includes the laws which deal with their compensation as law makers. Thus, the only way around it is to become a law maker and vote out your own benefits. Not likely.

    Nonetheless, even those who are covered have relatives and friends who are not covered since they aren’t in Congress. Thus, the law makers actually DO have a personal interest in making life better for all.

    David for perfect health care
    so people quit dying and quit suffering

  2. Jesse on June 24th, 2012 6:13 pm

    Sara, I agree with much of what you are saying. Apparently some of your critics are extremely wealthy, because the wealthy are the only people who can afford health care. Yes no matter what President Obama does the republicans criticize. While I do not agree with most of what President Obama does and do not plan on voting for him, everytime he tries to do something the other party challenges it, therefore nothing gets done, The same went for President Bush. I totally agree that Congress and the Senate should not be given free health care at the expense of the taxpayer. How can they pass laws regarding this issue when they are nit faced with it personally? Something else everyone needs to remember is that there are elderly people who worked all of their lives and now cannot afford the medicine they need, yet the CEO of Florida Blue cross and Blue shield has an obscene salary of 4.7 million dollars in 2004.

  3. NWFLA Linda on June 22nd, 2012 2:43 pm

    Sara, I think the key phrase in your criticism of Massachusetts health care is “his state uses” as opposed to a national mandate. That’s the difference – a state decided program as opposed to something forced on every citizen of the nation. Maybe I’m missing something, but I don’t see what would give the federal govt the authority (other than “Obama says so”), to force each citizen to purchase a product – no matter what the product is. Think about it – our govt forcing each citizen to buy something. Since they left out the severability clause when it was drafted, the Dems (regardless of their verbal statement later on that the ‘intent’ to include it was there) opened it up to an all or nothing vote of acceptance. IMO anyway. It will be very interesting to see how the Supreme Court rules.

    It becomes ironic when It’s viewed as fussing and fighting like schoolyard children if it’s Republicans doing the disagreeing. Hillary Clinton pointed out in a speech during her run for the president that it was not unpatriotic to disagree with those in power. And, by those in power she meant Republicans. Problem was, at that point in time, we only had the White House and the Dems had the House and Senate. But, that’s another discussion.

  4. bob hudson on June 22nd, 2012 1:49 pm

    The government does not owe you health care. period. Who passes a bill when they do not know what is in it. Pelosi Said( We must pass the bill to find out what is in it) Now that is one of the stupidist things I have ever heard. Most of us do not want it, we sure can not afford it. We are BROKE Thank you Mr Obama, 5,5 trillion in national debt, and going up.And the reason most people disagree with Obama in he is wrong. Run up the national debt, Increase government by 25%, Backs same sex marriage, (when 31 states are against it) Supports abortion, and unlimited terms on when you may get one. By passes congress on immigration,Fights states on correcting their voters regristation, Runs guns to Mexico, does not track them and then tries to enact gun control on the border states, Yep, the republicians had Nixon , And now the democrats have Obama, notice how the main stream media does not wish to talk about the contempt vote they are having on Holder because of Fast & Furious.It has become so bad that you can not trust the liberal main steam media. ABC, CBS MSNBC,CNN, PNJ, If you are not going to report the news, who needs you?AS a blue dog democrat , He(obama) is as liberal as they come and the worst president we have EVER had.And he still has the nerve to call himself a (christian) He is not reading the same Bible christians do.

  5. David Huie Green on June 22nd, 2012 10:10 am

    “If this country doesn’t stop fussing & feuding like school yard children, the US is done for. ”

    Because the people of this nation have always agreed on everything?
    Because disagreement is mandatory for the nation to avoid collapse?

    Remember how everyone was calling for compromise, so when President Obama compromised the same folks threw fits with him for compromising too much?

    If we intend to get across the idea that everybody should just agree with whatever President Obama tells us to think, why don’t we just say so?

    President Obama sits and picks out who to kill with drone aircraft every day or so.
    Fine, wonderful idea.
    President Obama decides which laws to enforce and which to ignore.
    Fine, wonderful idea.
    President Obama pushes for laws which seem to violate the Constitution.
    Fine, wonderful idea.
    President Obama increased our presence in Afghanistan.
    Fine, wonderful idea.
    President Obama seems to have provided high power weapons to Mexican drug cartels and refuses to allow Eric Holder to testify as subpoenaed by Congress.
    Fine, wonderful idea. Who needs Congress anyway?

    But what if in some unimaginable future, we somehow elect a President who does BAD things? Should we just go along lest folks say we were “fussing & feuding like school yard children”?

    David considering a Stepford Nation

  6. Sara on June 22nd, 2012 9:31 am

    Isn’t it ironic that the Republican Mitt Romney established the first free healthcare plan while he was governor of Massachusetts, and now he is going to fight against the very program that his state uses. If this country doesn’t stop fussing & feuding like school yard children, the US is done for. Whatever Pres. Obama says or does, the Republicans are against; they will have to start putting the country first instead of their political party. And in my opinion, if every American doesn’t have access to basic healthcare, then the Congress & Senate should not have full-coverage healthcare provided by the tax payers.